== Input ==
Bonds broken and formed (calculated, gas phase, 298.15 K, bond dissociation enthalpies in kJ/mol, from a machine-learned potential, ±3 kJ/mol)

CC(=O)Nc1cccc2cnnnc12 + chlorine, ClCl -> hydrogen chloride, Cl + O=C(CCl)Nc1cccc2cnnnc12; broken H-C in CC(=O)Nc1cccc2cnnnc12 409, Cl-Cl in chlorine, ClCl 242; formed H-Cl in hydrogen chloride, Cl 431, C-Cl in O=C(CCl)Nc1cccc2cnnnc12 327; ΔH 651 - 758 = -107 kJ/mol

* * *

# Bond strengths of CS(=O)(=O)C(N)C(=O)NCN, calculated (gas phase, 298.15 K, ±2 kJ/mol)

bond,radicals formed,bond dissociation enthalpy (kJ/mol)
C-S,C[S](=O)=O + N[CH]C(=O)NCN,252
C-S,methyl radical ([CH3]) + NCNC(=O)C(N)[S](=O)=O,299
C-C,CS(=O)(=O)[CH]N + NCN[C]=O,332
C-H,CS(=O)(=O)[C](N)C(=O)NCN + hydrogen atom ([H]),345
C-N,[CH2]NC(=O)C(N)S(C)(=O)=O + amino radical ([NH2]),346
C-N,CS(=O)(=O)[CH]C(=O)NCN + amino radical ([NH2]),369
C-H,CS(=O)(=O)C(N)C(=O)N[CH]N + hydrogen atom ([H]),396
C-N,CS(=O)(=O)C(N)C([NH])=O + [CH2]N,401
N-H,CS(=O)(=O)C([NH])C(=O)NCN + hydrogen atom ([H]),427
N-H,CS(=O)(=O)C(N)C(=O)NC[NH] + hydrogen atom ([H]),430
C-N,CS(=O)(=O)C(N)[C]=O + [NH]CN,431
C-H,[CH2]S(=O)(=O)C(N)C(=O)NCN + hydrogen atom ([H]),435
N-H,CS(=O)(=O)C(N)C(=O)[N]CN + hydrogen atom ([H]),465

* * *

Distorted molecules, computed positions (Å) and forces (eV/Å, ±0.009). Atoms in the order of the SMILES, hydrogens last

# N#CC[SiH3]

Energy above the relaxed shape: 1.028 eV

9
positions, forces
N -0.971 -1.171 -2.251 0.099 0.085 0.039
C -0.313 -0.533 -1.544 -0.179 -0.019 0.177
C 0.478 0.250 -0.609 0.322 0.819 -1.239
Si -0.186 0.370 1.077 0.304 -5.697 1.416
H 1.514 -0.087 -0.647 -0.071 0.044 0.232
H 0.460 1.297 -0.911 0.246 0.103 -0.679
H -1.560 0.583 1.208 -1.453 0.912 -0.077
H 0.688 0.900 2.033 0.865 1.236 0.754
H -0.122 -1.326 1.564 -0.133 2.517 -0.622

# C=C[C@@H](N/C=C\c1ccc(C#N)cc1)C(C)=O

Energy above the relaxed shape: 11.418 eV

31
positions, forces
C -4.081 1.683 -0.492 8.837 3.062 -3.762
C -3.146 0.771 -0.630 -19.131 -4.670 8.150
C -2.001 0.749 -0.980 18.483 2.434 -10.164
N -0.945 0.337 -0.211 6.128 -3.021 4.034
C -0.545 1.158 0.824 -0.459 -0.011 1.451
C 0.521 1.020 1.686 1.684 1.929 1.672
C 1.784 0.180 1.678 -4.475 -4.024 -3.303
C 1.573 -1.192 0.975 -3.770 4.379 1.790
C 2.550 -1.988 1.129 3.441 -7.827 -1.223
C 3.828 -1.675 1.715 1.141 -4.981 -2.763
C 5.002 -2.483 1.541 6.235 -8.468 -1.508
N 5.926 -3.374 1.375 -6.698 6.841 1.249
C 4.184 -0.526 2.119 -5.504 7.642 2.003
C 2.990 0.394 2.219 1.260 -5.429 -2.238
C -1.767 -0.088 -2.364 8.288 -3.785 2.460
C -2.635 0.105 -3.397 -5.997 -1.042 -6.319
O -0.674 -0.949 -2.504 -6.114 4.800 1.175
H -3.731 2.682 -0.701 -0.295 0.522 -0.274
H -4.910 1.592 -0.113 -8.509 -1.428 3.625
H -3.628 -0.280 -0.171 1.563 2.005 -1.316
H -1.628 1.949 -1.246 -1.261 -2.430 -0.327
H -0.006 -0.418 -0.385 -4.484 2.710 -0.770
H -1.277 1.969 1.102 0.827 -0.926 -0.391
H 0.560 1.793 2.548 -0.264 -1.084 -1.688
H 0.581 -1.672 0.716 1.119 1.182 0.035
H 2.376 -3.156 0.688 0.916 3.259 1.442
H 5.035 -0.039 2.404 2.525 0.048 0.626
H 2.914 1.297 2.483 1.356 7.077 3.035
H -2.384 -0.444 -4.419 0.072 1.044 2.349
H -2.950 1.168 -3.744 0.584 -1.608 1.289
H -3.702 -0.498 -3.136 2.501 1.798 -0.337

# C[S@@](=O)/C=C\CC#N

Energy above the relaxed shape: 0.289 eV

15
positions, forces
C 2.384 -0.168 -0.686 0.924 -1.393 -2.839
S 0.876 -0.973 -1.233 -0.462 -0.812 0.729
O 0.525 -1.985 -0.180 0.228 0.594 -0.662
C -0.172 0.451 -1.079 1.286 0.666 -0.963
C -1.173 0.699 -0.276 -1.244 -1.840 2.163

== To do ==
Give each line further up that contains "H-Cl".

== Result ==
CC(=O)Nc1cccc2cnnnc12 + chlorine, ClCl -> hydrogen chloride, Cl + O=C(CCl)Nc1cccc2cnnnc12; broken H-C in CC(=O)Nc1cccc2cnnnc12 409, Cl-Cl in chlorine, ClCl 242; formed H-Cl in hydrogen chloride, Cl 431, C-Cl in O=C(CCl)Nc1cccc2cnnnc12 327; ΔH 651 - 758 = -107 kJ/mol

Why girls are dealing with puberty earlier than ever before

Having your first sex ed class in the seventh grade used to make a lot of sense. You get to learn about puberty and sexuality at the same time, collect your mysterious gift bag, and then go home, where you can start having a sort of awkward but super important conversation with your parent or guardian.

But today, a lot of girls are starting puberty so early that Dr. Louise Greenspan and Dr. Julianna Deardorff suggest that we might want to start puberty education well before sex education. These two doctors have been tracking over 400 girls in the San Francisco area for the last nine years in one of the largest long-term studies of puberty ever. Together, they’ve written The New Puberty, a book that summarizes their findings and offers advice for parents and caretakers of young girls. What they discovered will surprise you and it should have a huge impact on the way we teach girls about their bodies.

In an interview with NPR, Drs. Greenspan and Deardorff recall that age eight used to be the earliest we would expect puberty to start for girls. But now―depending on what physical signs you use to measure it―anywhere from 10 to 15 percent of girls are going through the initial stages of puberty at age seven. By age eight, between 19 and 27 percent of girls are already starting to show signs of physical development. The doctors are careful to point out that this doesn’t necessarily mean that periods are starting earlier―although that’s slowly happening, too―but it does mean that girls’ bodies are changing earlier than ever.

It seems like the age of puberty is one of those things that shouldn’t be able to change, right? So how can it be dropping? So far, researchers have a lot of theories but not a lot of answers. In their book, Drs. Greenspan and Deardorff suggest that certain chemicals found in almost all of our plastics might be acting like estrogen, triggering early puberty. They’re also concerned about the effects of the antibiotics we give to animals. Chickens that get fed antibiotics go through puberty earlier so we can eat them sooner. If girls are absorbing those antibiotics, too, there’s a possibility it’s having a similar effect on them.

But if we still don’t know why this is happening or if we can stop it, then it’s time to make some serious adjustments to the way we teach girls about puberty. Drs. Greenspan and Deardorff especially want parents to be aware that girls who go through early puberty might be more likely to get involved in substance use and sexual behavior earlier than their peers because people perceive them as being older than they actually are. They also believe that starting puberty education earlier―for both girls and boys―will help girls prepare girls while also helping boys understand how to behave appropriately and respectfully.

Above all, the doctors believe that we all need to be ready to start the puberty conversation earlier in an honest, straightforward, and compassionate way. It’s hard growing up, especially when everything, even our own bodies, are changing so fast.